Elfriede is cooking for me. It’s a dutch baby, not quite as bad as it sounds. It’s a kind of crepe crossed with a popover and this one will be full of mushrooms. I picked them earlier. Wonderful out there in the great whatever. Lovely little spot here in Todnauberg. I’ll probably do a bit of work then take another stroll.
As you may or may not be aware of from your vantage point some time in my future, I brought people’s attention to a few small items of interest:
You’ve probably forgotten to notice this you’re so ‘busy’, all entranced with your activity. Now you have the mobile phone, things seem to be getting worse… You’re very rarely present, isn’t it true?
Just try to stop thinking for a while and just BE. Some might call this ‘meditation’ but that word mostly misses the mark. The sense of being that you had as a child is the same now as it was then. It is not in what you call TIME.
We are embedded in attitudes, beliefs and prejudices we have largely picked up from whatever social and cultural states we are born into. To coin a word, I called it ‘geworfenheit’. You’re thrown into it, and unless you consciously attempt to see it, you’ll remain in it, as most do.
That’s all I said.
Martin H...or rather me being MH.
Now, let me add a little of drjax's writing just for FUN:
Teachers - read this and cry…
'.......but before we can reform schools, we must reform ourselves.......'
Poppy Pilgrim, from her web site,
'Fragments of an Unknown Teaching'
• ideas create our outer and inner worlds.......Bohm Krishnamurti and Searle.
If we decide not to believe in paper money anymore, or the royalty, or general motors then they won't be there any more. if we believe that more motorways are a good thing, them we will build more of them, thus creating structures in the world which will persist. Someone, somewhere thought that schools were a good idea, so schools came into existence. The same for cars, televisions, lunatic asylums, guns, pilgrimages, road rage, marriage, the concept of depression, cosmic consciousness and flushing toilets, etc. Without ideas they would not be in our world. Some of them are made of concrete, others, pertaining to the mind are as good as concrete and remain unchallenged and accepted. For example, most people believe that we can ask questions and that if they sound sensible they are sensible questions, but that is not necessarily so.(see Einstein....)
• we are embedded in culture, society the physical world and the unseen world...........we perceive the physical world by the interpretation of information coming into us through our senses and by its processing in the interpretive nets that generate meaning in our brains.
'''
Heats of reaction, computed (gas phase, 298.15 K, ±0.5 kcal/mol):

{"reaction": "CC(C)(S)CCO + C → CC + CC(S)CCO", "type": "exchange of groups with methane", "heat_of_reaction_kcal_per_mol": 4.7, "gibbs_energy_of_reaction_kcal_per_mol": 3.4, "log10_k": -2.5}
{"reaction": "CC(C)(S)CCO → C=CC(C)(C)S + O", "type": "loss of water", "heat_of_reaction_kcal_per_mol": 8.8, "gibbs_energy_of_reaction_kcal_per_mol": -2.6, "log10_k": 1.9}
{"reaction": "CC(C)(S)CCl + O → CC(C)(S)CO + Cl", "type": "exchange of chlorine for hydroxyl", "heat_of_reaction_kcal_per_mol": 4.6, "gibbs_energy_of_reaction_kcal_per_mol": 5.4, "log10_k": -3.9}
{"reaction": "CC(C)(S)CCl + ClCl → CC(C)(S)C(Cl)Cl + Cl", "type": "chlorination of a saturated carbon", "heat_of_reaction_kcal_per_mol": -26.2, "gibbs_energy_of_reaction_kcal_per_mol": -25.3, "log10_k": 18.5}
{"reaction": "CC(C)(S)CN + C → CC(C)S + CCN", "type": "exchange of groups with methane", "heat_of_reaction_kcal_per_mol": 6.4, "gibbs_energy_of_reaction_kcal_per_mol": 3.7, "log10_k": -2.7}
{"reaction": "CC(C)(S)CN + ClCl → CC(S)(CN)CCl + Cl", "type": "chlorination of a saturated carbon", "heat_of_reaction_kcal_per_mol": -29.5, "gibbs_energy_of_reaction_kcal_per_mol": -29.1, "log10_k": 21.3}
{"reaction": "CC(C)(S)CO + C → CC + CC(S)CO", "type": "exchange of groups with methane", "heat_of_reaction_kcal_per_mol": 5.5, "gibbs_energy_of_reaction_kcal_per_mol": 4.2, "log10_k": -3.1}
{"reaction": "CC(C)(S)CO + ClCl → CC(C)(S)C(O)Cl + Cl", "type": "chlorination of a saturated carbon", "heat_of_reaction_kcal_per_mol": -34.2, "gibbs_energy_of_reaction_kcal_per_mol": -33.2, "log10_k": 24.3}
{"reaction": "CC(C)(S)C[N+](=O)[O-] + ClCl → CC(C)(S)C(Cl)[N+](=O)[O-] + Cl", "type": "chlorination of a saturated carbon", "heat_of_reaction_kcal_per_mol": -24.5, "gibbs_energy_of_reaction_kcal_per_mol": -23.6, "log10_k": 17.3}
{"reaction": "CC(C)(S)C[N+](=O)[O-] + ClCl → CC(S)(CCl)C[N+](=O)[O-] + Cl", "type": "chlorination of a saturated carbon", "heat_of_reaction_kcal_per_mol": -27.9, "gibbs_energy_of_reaction_kcal_per_mol": -27.1, "log10_k": 19.9}
{"reaction": "CC(C)C(C)(C)CCN + ClCl → CC(C)C(C)(C)CC(N)Cl + Cl", "type": "chlorination of a saturated carbon", "heat_of_reaction_kcal_per_mol": -35.4, "gibbs_energy_of_reaction_kcal_per_mol": -34.5, "log10_k": 25.3}
{"reaction": "CC(C)C(C)(C)CCN + C → CC(C)C(C)C + CCCN", "type": "exchange of groups with methane", "heat_of_reaction_kcal_per_mol": 2.4, "gibbs_energy_of_reaction_kcal_per_mol": -0.2, "log10_k": 0.1}
{"reaction": "CC(C)C(C)(C)CCO + ClCl → CC(C)C(C)(C)C(Cl)CO + Cl", "type": "chlorination of a saturated carbon", "heat_of_reaction_kcal_per_mol": -31.9, "gibbs_energy_of_reaction_kcal_per_mol": -30.8, "log10_k": 22.6}
{"reaction": "CC(C)C(C)(C)CCO → C=CC(C)(C)C(C)C + O", "type": "loss of water", "heat_of_reaction_kcal_per_mol": 6.6, "gibbs_energy_of_reaction_kcal_per_mol": -4.4, "log10_k": 3.3}
{"reaction": "CC(C)CC(C)(C)C=O + ClCl → CC(C)(Cl)CC(C)(C)C=O + Cl", "type": "chlorination of a saturated carbon", "heat_of_reaction_kcal_per_mol": -31.2, "gibbs_energy_of_reaction_kcal_per_mol": -29.9, "log10_k": 21.9}
{"reaction": "CC(C)CC(C)(C)C=O + [H][H] → CC(C)CC(C)(C)CO", "type": "hydrogenation of the C=O bond", "heat_of_reaction_kcal_per_mol": -14.7, "gibbs_energy_of_reaction_kcal_per_mol": -6.1, "log10_k": 4.5}

-----

## Enthalpies of isomers (calculated, gas phase, 298.15 K, machine-learned potential, ±0.2 kcal/mol)

### C7H16N2

isomer	relative enthalpy (kcal/mol)
'''
Back to the article.
Other nets create meaning in other spheres. These nets become automatic processors as they are gradually embedded in our brains through accustomed practices and thought. This is the effect of surrounding culture especially when we are young and pliable, and, need interpretive nets. We need meaning. Culture and society provides it through the medium of communication, especially language. Though at first, and perhaps later, the interpretative power of this conditioning goes largely unchallenged. Wherever you are born, you will at least initially, take on the characteristic of that society and culture. This also occurs in other organized groups. For example, if you wish to become a doctor or a lawyer, at first, at least, you will have to become accustomed to certain ways of thinking and proceeding.
Habits and other patterns are just that, automatic patterns of response dictated by organized interpretive nets. Established thought patterns and behaviors are both our salvation and our enemy. Reflexes of the mind. We could not operate in the world without the automatic awareness of for example physical objects, yet other patterns, for example well-engrained chronic patterns of anxiety and negative thought processes can destroy us. Gerald Edelman and his TNGS (theory of neuronal group selection) is providing a physical explanation of learning in the brain and applying it to new kinds of robot that evolve. There are implications for our investigation, here.
The nature of our response to the physical world is not necessarily one of 'there is an outside to us and we have an inner side and they are separate and we see things as they really are', but more like, 'we see things or recognize things only in relation to the possibilities inherent in our perceptual nets which are automatically designed, all things being equal and functioning correctly, to provide meaning and stability.' For example 'blueness' does not exist in the 'outer world'. It is a participative consequence of the interaction of our sensations with our automatic perceptual systems. In this sense, one could say that though there are clearly things out there, what we perceive them to be is largely a matter of what we are equipped to perceive them with. Not all people are fortunate enough to be equipped with normally functioning automatic perceptual systems. Obviously, there are consequences for us here.
• established practices have consequences for change
Take the idea of competition as a further example. This idea is so ingrained in our society that it manifests at all levels, without question. Why is it that, say, in popular cookery programmes on the television, there always has to be a 'winner', though the quality of the cooking and finished products appear to be almost the same? How can a group of people actually pick one 'winner' from a group of uniquely excellent books or works of art such as in the Booker and Turner competitions. It appears to be blindly accepted that we must have a winner. No alternatives seem to exist, yet of course one could clearly devise a different kind of process to reward many 'good' creators, without picking one that 'is the best'. It is ludicrous. Why does the custom persist? Hasn't anyone noticed? Perhaps it is a result of the reticence of the institution and its structure, organization and members that cannot perceive of a different way? Or, perhaps by changing, the old way will die and with it go the members of the old order and their ingrained ideas?
There are many outdated paradigms we and the professionals who purport to help us are embedded in. Take for example, doctors... or perhaps I should leave this for part 2, or 3...
drjax at your service
Have a nice week.
Try to remember Heidegger's 3 little principles.
Have a nice week too :)